Moscow, st. Efremova 10, Building 1 - 4/8
mn-fr from 10:00 to 19:00

What follows is numbers from a calculation that someone left in the article.
+++
## Crystal structure (calculated, ±0.03 eV per atom)

Na2Zn2Hf2SiS5O24
Space group P1 (No. 1), 108 atoms in the conventional cell
Cell: a = 8.667 Å, b = 8.692 Å, c = 22.349 Å, α = 90.04 °, β = 90.03 °, γ = 119.86 °
Na: neighbours 5 to 7 O at 2.23–3.05 Å
Hf: neighbours 6 O at 1.89–2.22 Å
Zn: neighbours 5 to 6 O at 1.87–2.34 Å
Si: neighbours 4 O at 1.58–1.66 Å
S: neighbours 4 O at 1.43–1.52 Å
O: neighbours 0 to 1 Si at 1.58–1.66 Å, 0 to 1 Zn at 1.87–2.34 Å, 0 to 1 Na at 2.23–3.05 Å, 0 to 1 S at 1.43–1.52 Å, 0 to 1 Hf at 1.89–2.22 Å
Volume 486.7 Å³ per formula unit, formation energy -79.01 eV per formula unit
+++
Back to the article.

Charitable support

We want to change the world for the better

DSL-Service follows a policy of high social responsibility not only to its employees and their families, but also to society as a whole. The company takes an active part in charitable initiatives.

The cash fund for such purposes is determined by the company annually and is supported from the proceeds of the company and its partners.

The priority areas of charity are:

  • support for children and youth sports
    program for the conservation of cultural heritage;
  • education programmes;
  • support of medical institutions.

DSL-Service provides significant assistance to young athletes, young men from the teams of mini-football and ice hockey, funding their performances at competitions of different levels.

For its customers and friends DSL-Service conducts musical evenings.

We are happy to benefit society. And we are open to cooperation.


"DSL-Service supports scientific activities in the field of document history research in Russia. So, with the support of DSL, a popular science book was published, which was called "The history of the document in Russia in persons and destinies". This unique publication tells the reader about the history of the document in Russia, starting with the "Russian Truth" and up to the beginning of the XXI century. The book will tell about the first passports in the Russian Empire, about form lists, marriage contracts, metric books, diplomas of the first domestic universities. Not spared attention will be modern documents - employment record, will, contract, certificate, certificates. The publication is provided with illustrations of original archival documents from personal collections and regional archives. The reader will see the documents of famous historical figures: N. M. Karamzin, I. N. Ulyanov, S. Yu. Witte, A. F. Kerensky, Grand Duke A. A. Romanov

The history of the document in Russia in persons and destinies

We are happy to present our partners special edition to our friends and regular customers.

"Gospel motifs and Russian history in the drawings of the great Russian artists of the XIX-XX centuries"


Dear friends, DSL-Service supports the organizations listed below, we also encourage our customers and partners to do it.

1. Charitable Foundation of "Children`s hospital" at the Speransky Children`s city clinical hospital No. 9
GKU Prokhladnensky orphanage MT&SZ KBR
3. GBUZ "Republican children`s clinical hospital" Health Ministry of the KBR
4. Veterans Council of the Moscow Central administration;
5. Северо-Осетинский региональный общественный благотворительный фонд по строительству храма Новомучеников Российских г. Беслан;
6. Футбольная команда «Пересвет-Трехгорка» г. Домодедово;
7. Группа «РОЖДЕСТВО»;
8. Мужской камерный хор «Логос».

Также мы поддерживаем благотворительную деятельность нашего партнера Конькова Андрея Анатольевича (Адвокатский кабинет Конькова Андрея Анатольевича).
Андрей Анатольевич является известным московским меценатом и коллекционером живописи, организатором художественных выставок, способствует возвращению в Россию уникальных документов:

1. Государственный мемориальный и природный музей-заповедник И.С. Тургенева «Спасское-Лутовиново»;
2. Орловский объединенный государственный литературный музей им. И.С. Тургенева.;
3. Государственный центральный Музей кино.;
4. Главный храм вооружённых сил Российской Федерации;
5. Храм Симеона Столпника на Поварской (г. Москва).